I’m trans (I lived in San Francisco for 15 years and now I’m in New York City), and there is no doubt that like in so many other elections in the past, politicians are targeting a minority, amplifying the negative experiences and using it as propaganda to affect the election.
-- a data listing --
## Calculated isomers of C15H27N3O3S2 (isolated molecules, 298.15 K, ±0.014 eV)

| isomer | enthalpy above the lowest of these (eV) |
| --- | --- |
| CC(C)(C)[C@@H]1CCCC[C@@H]([C@@H](O)Nc2cnsc2S(N)(=O)=O)C1 | 0.000 |
| CC(C)(C)[C@@H]1CCCC[C@H]([C@H](O)Nc2cnsc2S(N)(=O)=O)C1 | 0.018 |
| CC(C)(C)[C@@H]1CCCC[C@H]([C@@H](O)Nc2cnsc2S(N)(=O)=O)C1 | 0.038 |
| CC(C)(C)[C@@H]1CCCC[C@@H]([C@H](O)Nc2cnsc2S(N)(=O)=O)C1 | 0.084 |

-----

Electron affinities of radicals (calculated, gas phase, 298.15 K, machine-learned potential, ±0.5 kcal/mol)

{"radical": "[NH]CN=CC=Cc1ccccc1", "anion": "[NH-]CN=CC=Cc1ccccc1", "electron_affinity_kcal_per_mol": 27.6}
{"radical": "CC[C](N)C(=O)NCOC(C)=O", "anion": "CC[C-](N)C(=O)NCOC(C)=O", "electron_affinity_kcal_per_mol": 24.6}
{"radical": "CCC(N)C(=O)[N]COC(C)=O", "anion": "CCC(N)C(=O)[N-]COC(C)=O", "electron_affinity_kcal_per_mol": 74.0}
{"radical": "[CH2]C(=O)OCNC(=O)C(N)CC", "anion": "[CH2-]C(=O)OCNC(=O)C(N)CC", "electron_affinity_kcal_per_mol": 51.6}

-----

# Calculated conformers of CN[C@H]1CC[C@H](C)[C@@](/C=N\c2cn[nH]c2B(O)O)([C@@H](O)C=O)C1 (isolated molecules, atoms numbered as in the SMILES, hydrogens last, machine-learned potential, ±0.004 eV)

conformer: shape, relative energy (eV)
1: C1-N2-C3-C4 -55°; C6-C8-C9-N10 -169°; C9-N10-C11-C12 -70°; N14-C15-B16-O17 -171°; C15-B16-O17-H40 4°; N2 on C3 equatorial; C7 on C6 equatorial; C9 on C8 axial; C19 on C8 equatorial; hydrogen bond O17-H···N10 2.16 Å; hydrogen bond O20-H···O22 2.04 Å, 0.000
2: C1-N2-C3-C4 70°; C6-C8-C9-N10 -125°; C9-N10-C11-C12 93°; N14-C15-B16-O17 15°; C15-B16-O17-H40 -178°; N2 on C3 axial; C7 on C6 axial; C9 on C8 equatorial; C19 on C8 axial; hydrogen bond O18-H···O20 1.94 Å, 0.131
3: C1-N2-C3-C4 80°; C6-C8-C9-N10 166°; C9-N10-C11-C12 75°; N14-C15-B16-O17 -8°; C15-B16-O17-H40 178°; hydrogen bond O18-H···N10 2.26 Å; hydrogen bond O20-H···O22 2.02 Å, 0.229
4: C1-N2-C3-C4 73°; C6-C8-C9-N10 -161°; C9-N10-C11-C12 -67°; N14-C15-B16-O17 11°; C15-B16-O17-H40 -177°; hydrogen bond O18-H···N10 2.11 Å; hydrogen bond O20-H···O22 2.01 Å, 0.246
5: C1-N2-C3-C4 61°; C6-C8-C9-N10 -166°; C9-N10-C11-C12 61°; N14-C15-B16-O17 -9°; C15-B16-O17-H40 178°; N2 on C3 equatorial; C7 on C6 equatorial; C9 on C8 axial; C19 on C8 equatorial; hydrogen bond O18-H···N10 2.06 Å, 0.282
I have personally experienced many times, SOME trans people doing things that I consider to be completely inappropriate and often obnoxious. If you question them, they come after you with a flamethrower. Here are some examples. And keep in mind there are unreasonable people and assholes in every demographic, and trans is no exception.
When I was exploring transgendered surgery, I was surprised how so many people were pushing me into it. Nobody acted as a counterbalance to help me understand how difficult decision this was, and when I made that point to people I was screamed at. Every time. I even got into a huge argument with a famous transgendered surgeon when I wrote about this in my book. I ultimately decided that I couldn’t include her name in my book (I had her read it to get her approval.) She was being completely unreasonable and lying about what she said to me. It was only after multiple emails and me pushing really hard on her when she finally admitted to me what was driving her behavior and that she was unable to see things or my point of view…and I’m another trans person! (her painful memories were so bad, she was literally unable to see things from my point of view.).
When I tried talking to transgender people that my opinion was that you gotta be real careful about promoting this with children, once again I was screamed at . Little opportunity for logical discussion.
Same with transgender women in sports. Almost impossible to have a logical conversation.
I wrote a blog about autogynephilia, and a lot of trans women came after me. Even though I describe the multiple points of view, they only want to see it from ONE point of view. Their hatred of a certain class of trans women, because they aren’t just like them. I’ve taken more shit from other trans women, than anybody else.
I was an event at Burning Man where trans people and we’re trying to educate non-trans people. They started off by demanding that people use pronouns and went off on a 15 minute lecture about it. They didn’t even introduce themselves. The same people immediately lambasted me if I made a mistake with the pronouns. And I’m trans! I brought up in the event that they should probably be a little bit more understanding of other peoples perspective, and they barbecued me. Another example where you cannot question anything with SOME trans women, because they pulled out the trans card like they can never make a mistake.
Is this trans women’s fault? Well I think it’s mostly the fault of propaganda which takes isolated examples like this and amplifies it and uses it for propaganda. Is it the fault of people listening to the propaganda? These are complex questions. I can only speak about my personal experience, but I can say with a high degree of assertion that social media is a very very difficult place to have complex discussions. It’s hard enough in person!
Most trans women are fantastic people – they are courageous, determined, creative, interesting. Most of them do have a balance deal over this and don’t subscribe to a lot of this extreme behavior. I see social media propaganda as the single biggest challenge our country faces. Because if we don’t fix this, we are unable to have a good discourse on any complex topic. And this is clearly a recipe for a disaster of epic proportions.